18 Feb. 1874–21 Apr. 1937

Bruce Ryburn Payne, college president, was born in the Mull Grove community of Catawba County, the son of Jordan Nathaniel and Barbara Anne Eliza Warlick Payne. The elder Payne was a teacher and a Methodist minister who, though licensed, was never ordained. Young Payne received his preparation for college at the Patton School of Morganton, entered Trinity College (now Duke University) in 1892, and was graduated with a bachelor of arts degree in 1896.

Payne had made plans to study medicine, but on leaving college he accepted the position of principal of Morganton Academy and soon decided upon a career in education. After teaching in Morganton for three years, in the last of which he also held the office of superintendent of schools for Burke County, Payne in 1899 returned to Durham to teach in the local high school. While teaching he took advantage of the opportunity to continue his studies at Trinity. He received a master's degree in 1902 and in the fall of that year enrolled at Teachers College, Columbia University, where he was awarded a Ph.D. degree in 1904.

Payne taught for a year at the College of William and Mary and then moved to the University of Virginia, where he was professor of secondary education and later head of the summer session. At the university his instructional load at one time or another included courses in philosophy, psychology, logic, and ethics—all in addition to education. When Payne was placed in charge of the summer session, he was apparently given a free hand because substantial reorganization soon took place. The course offerings were expanded to include a generous number in the field of arts and sciences, university officials agreed to accept credit for the courses offered, and the summer session became an integral part of the university's program.

Payne's association with the University of Virginia lasted only five years, yet his influence on the state may well have been greater even than on the university. In close cooperation with the State Board of Education and the State Board of Examiners, he worked to prepare a course of study for the public schools; not content with this, he urged the establishment of more and better high schools. When classes were not in session, Payne and a colleague would frequently start out separately, crossing the state to reach citizens in every area, and speak before interested groups about the importance of a high school education. Their talks stressed such basic issues as sanitation, adequate school buildings and equipment, and the necessity for cooperation between school and home.

In January 1911 Payne accepted with considerable reluctance the invitation to become president of George Peabody College for Teachers in Nashville, Tenn. Peabody Normal School of the University of Nashville had been closed in 1909, with plans made to move the institution to a new campus in another part of the city and to give it a new name, George Peabody College for Teachers. Payne's responsibility was to raise the money needed to match a $1.5 million gift from the Peabody Education Fund, plan for and supervise the development of the new campus, and select a faculty. In an amazing display of ability, he was able in a few decades to make Peabody the most influential institution in the South for the training of teachers and one of the three or four most influential in the nation.

Payne's study at Teachers College had brought him in touch with a group of leading educational theorists—Paul Monroe, John Dewey, and Edward L. Thorndike, plus Frank M. McMurry, who was his major professor. Although these men had made an impression on him, Payne was one to chart his own course. The faculty selected for Peabody College included able educators, as one might expect, but in addition there were sound scholars in mathematics, history, English, geography, psychology, and languages. Furthermore, the courses offered reflected Payne's commitment to the liberal arts as fundamental in the preparation of teachers.

Any description of Payne calls forth memories of a restless, energetic, and determined man—one frequently thought of as aloof, yet in reality warm and humane. If he appeared to be distant it was because his mind was preoccupied with thoughts of the college and the education of America's children, both black and white. In less than three decades, almost single-handedly, he brought the assets of the college from $2 million to $8 million and saw the enrollment, including summer school, reach more than four thousand. Payne was a man of medium height and stocky build. Ingrained in him was a love of beauty and a deep, unemotional religious faith. His appreciation of beauty is reflected in the buildings and grounds of Peabody College, in both of which he took a personal interest. And his writings—particularly those messages addressed to the graduating classes—reveal his awareness of the beautiful in literature, nature, and art, and the importance of religion in his daily life.

Payne married Lula Carr of Kinston in 1897, and they were the parents of a son, Maxwell Carr, who became a successful Nashville businessman. Throughout life Payne was active in civic and religious affairs, and at the time of his death he was the Nashville chairman of a committee seeking additional endowment funds for Fisk University. O. C. Carmichael, vice-chancellor of Vanderbilt, said of him that "few . . . in the South have achieved so distinguished a career of service to education"; Thomas E. Jones, president of Fisk, referred to Payne as "not only a great educator, but a great humanitarian" and one whose "educational philosophy extended to all the people." Trinity College (1917), Miami University (1920), and Columbia University (1929) conferred honorary degrees upon him.

Payne died suddenly of a heart attack. Funeral services were conducted in Peabody's Social-Religious Building by his pastor, Dr. Costen J. Harrell of West End Methodist Church, assisted by Dr. W. F. Powell, pastor of the First Baptist Church. Interment was in Mount Olivet Cemetery, Nashville.


DAB, vol. 11 (1958).

"Messages of the Late Bruce Ryburn Payne to the Graduating Classes and Alumni of George Peabody College," Peabody Reflector and Alumni News 18 (1945).

Nashville Banner, 22 Apr. 1937.

Nashville Tennessean, 4 Dec. 1927, 22–23 Apr. 1937.

Nat. Cyc. Am. Biog., vol. 32 (1945).

New York Times, 22 Apr. 1937.

"Our Greatest Industry," Peabody Reflector and Alumni News 4 (1931).

"President Bruce R. Payne," Peabody Reflector and Alumni News 10 (1937 [portrait]).

Who Was Who in America, vol. 1 (1942).

Additional Resources:

George Peabody College for Teachers. General catalog, Vols. 1907/08-1910-11. Nashville, Tenn.: Goeorge Peabody College for Teachers. 1907-11. https://archive.org/details/generalcatalo0711geor (accessed September 12, 2014).

George Peabody College for Teachers; Little, Charles E. (Charles Edgar). George Peabody college for teachers; its evolution and present status, September, 1912. Nashville, Tenn., George Peabody college for teachers. 1912. https://archive.org/details/georgepeabodyco00teacgoog (accessed September 12, 2014).

George Peabody College for Teachers. Summer session, Vol. 1914. [Nashville, Tenn.]: Peabody Colelge. 1914. https://archive.org/details/summersession1914geor (accessed September 12, 2014).

"Historical Background of Peabody College." Vanderbilt University | Special Collections | Digital Collections | Peabody History. http://www.library.vanderbilt.edu/speccol/digcoll/crabbal6.shtml (accessed September 12, 2014). 

Mims, Edwin, and Bruce Ryburn Payne. Southern prose and poetry for schools. New York, Charles Scribner's sons. 1910. http://catalog.hathitrust.org/Record/007665766 (accessed September 11, 2104).

-- numbers from a calculation --
+++
Calculated reaction energies (isolated molecules, 298.15 K, machine-learned potential, ±0.03 eV)

| reaction | type | ΔH (eV) | ΔG (eV) | log10 K |
| --- | --- | --- | --- | --- |
| CC(=O)CC(=O)C=CCS(C)(=O)=O + hydrogen, [H][H] = CC(=O)CC(=O)CCCS(C)(=O)=O | hydrogenation of the C=C bond | -1.221 | -0.860 | 14.5 |


**Conformers, calculated (gas phase, atoms numbered as in the SMILES, hydrogens last, ±0.004 eV)**

**NC(=O)CC(=O)Cc1ccccc1**

conformer: shape | relative energy (eV)
1: H14-N1-C2-O3 -166°; N1-C2-C4-C5 -40°; C2-C4-C5-O6 36°; C4-C5-C7-C8 -59°; C5-C7-C8-C9 -70°; hydrogen bond N1-H···O6 2.00 Å | 0.000
2: H14-N1-C2-O3 9°; N1-C2-C4-C5 45°; C2-C4-C5-O6 -46°; C4-C5-C7-C8 60°; C5-C7-C8-C9 72°; hydrogen bond N1-H···O6 2.04 Å | 0.000
3: H14-N1-C2-O3 -167°; N1-C2-C4-C5 -42°; C2-C4-C5-O6 43°; C4-C5-C7-C8 68°; C5-C7-C8-C9 65°; hydrogen bond N1-H···O6 2.02 Å | 0.006
4: H14-N1-C2-O3 -7°; N1-C2-C4-C5 -96°; C2-C4-C5-O6 105°; C4-C5-C7-C8 -63°; C5-C7-C8-C9 100° | 0.022

**NCC(=O)CB(O)O**

1: H9-N1-C2-C3 -56°; N1-C2-C3-O4 2°; C2-C3-C5-B6 -141°; C3-C5-B6-O7 -27°; C5-B6-O7-H15 3°; hydrogen bond O7-H···O4 1.93 Å | 0.000
2: H9-N1-C2-C3 -78°; N1-C2-C3-O4 144°; C2-C3-C5-B6 -148°; C3-C5-B6-O7 160°; C5-B6-O7-H15 178°; hydrogen bond O8-H···O4 1.90 Å | 0.104
3: H9-N1-C2-C3 -62°; N1-C2-C3-O4 -112°; C2-C3-C5-B6 -130°; C3-C5-B6-O7 -32°; C5-B6-O7-H15 3°; hydrogen bond O7-H···O4 1.97 Å | 0.114
4: H9-N1-C2-C3 65°; N1-C2-C3-O4 7°; C2-C3-C5-B6 87°; C3-C5-B6-O7 159°; C5-B6-O7-H15 178° | 0.286
5: H9-N1-C2-C3 -27°; N1-C2-C3-O4 15°; C2-C3-C5-B6 89°; C3-C5-B6-O7 -50°; C5-B6-O7-H15 179° | 0.330

16
NCC(=O)CB(O)O conformer 1, 0.000 eV
N 1.72 1.92 1.46
C 1.31 0.57 1.14
C 0.00 0.42 0.39
O -0.65 1.39 0.06
C -0.46 -0.98 0.09
B -1.12 -1.14 -1.34
O -1.73 -0.11 -1.98
O -1.08 -2.37 -1.92
H 1.76 2.47 0.61
H 1.00 2.36 2.03
H 1.24 -0.02 2.05
H 2.08 0.09 0.54
H -1.25 -1.20 0.81
H 0.33 -1.71 0.27
H -1.64 0.69 -1.44
H -1.53 -2.38 -2.77

16
NCC(=O)CB(O)O conformer 2, 0.104 eV
N -1.10 -2.20 0.37
C -1.23 -0.94 1.08
C -0.70 0.24 0.28
O -1.27 1.31 0.36
C 0.52 0.04 -0.57
B 1.44 1.32 -0.72
O 2.73 1.12 -1.11
O 0.99 2.58 -0.50
H -1.83 -2.29 -0.33
H -1.21 -2.97 1.01
H -2.23 -0.67 1.41
H -0.59 -0.99 1.97
H 1.07 -0.85 -0.26
H 0.15 -0.20 -1.58
H 3.20 1.96 -1.20
H 0.06 2.54 -0.21

16
NCC(=O)CB(O)O conformer 3, 0.114 eV
N 0.99 0.54 2.06
C 0.08 -0.59 1.89
C -0.64 -0.56 0.56
O -1.85 -0.36 0.50
C 0.17 -0.71 -0.69
B -0.14 0.41 -1.77
O -1.37 0.96 -1.89
O 0.87 0.81 -2.60
H 1.72 0.54 1.36
H 0.49 1.41 1.99
H -0.67 -0.57 2.68
H 0.65 -1.51 1.97
H -0.14 -1.66 -1.14
H 1.24 -0.79 -0.49
H -1.96 0.60 -1.21
H 0.57 1.47 -3.23

16
NCC(=O)CB(O)O conformer 4, 0.286 eV
N -1.39 -2.34 -0.79
C -1.28 -0.98 -0.30
C -0.22 -0.13 -0.97
O 0.40 -0.52 -1.93
C 0.03 1.23 -0.36
B 1.07 1.18 0.82
O 1.69 2.35 1.15
O 1.28 -0.01 1.45
H -0.54 -2.84 -0.57
H -1.43 -2.32 -1.80
H -2.24 -0.46 -0.44
H -1.09 -0.99 0.77
H 0.38 1.91 -1.13
H -0.90 1.63 0.05
H 2.31 2.30 1.89
H 1.93 0.01 2.16

**NCC(=O)C[C@H]1CO1**

1: H9-N1-C2-C3 -62°; N1-C2-C3-O4 -4°; C2-C3-C5-C6 -99°; C3-C5-C6-C7 -36° | 0.000
2: H9-N1-C2-C3 65°; N1-C2-C3-O4 3°; C2-C3-C5-C6 92°; C3-C5-C6-C7 -143° | 0.005
3: H9-N1-C2-C3 -171°; N1-C2-C3-O4 -160°; C2-C3-C5-C6 -92°; C3-C5-C6-C7 -41°; hydrogen bond N1-H···O8 2.26 Å | 0.015
4: H9-N1-C2-C3 55°; N1-C2-C3-O4 -3°; C2-C3-C5-C6 145°; C3-C5-C6-C7 -150° | 0.025
5: H9-N1-C2-C3 -58°; N1-C2-C3-O4 -2°; C2-C3-C5-C6 179°; C3-C5-C6-C7 94° | 0.029

17
NCC(=O)C[C@H]1CO1 conformer 1, 0.000 eV
N -2.45 -1.21 -0.76
C -1.04 -1.32 -0.48
C -0.20 -0.10 -0.81
+++
-- end --

Payne, Bruce Ryburn. Common words commonly misspelled. Richmond, Atlanta, B.F. Johnston Pub. Co. 1910. https://www.worldcat.org/title/common-words-commonly-misspelled/oclc/003773424 (accessed September 11, 2014).

Payne, Bruce Ryburn, and S.C. Garrison. The Payne-Garrison speller. New Yorl: Rand, McNally & Company. 1930. https://www.worldcat.org/title/payne-garrison-speller/oclc/4137882 (accessed September 11, 2014).

Payne, Bruce Ryburn. New York, Silver, Burdett Pub. 1905. http://hdl.handle.net/2027/uc2.ark:/13960/t80k29b4r (accessed September 11, 2014).

"President Bruce Ryburn Payne--An Memoriam." Vanderbilit University Special Collections and University Archives. http://www.library.vanderbilt.edu/speccol/pchistory/pubs/paynebr.pdf (accessed September 12, 2014).